General Motors is creating a new energy business to sell batteries, charging equipment, solar panels, and software to both residential and commercial customers, it has been revealed. This is a board-based effort to create a range of accessories that can help sell its lineup of electric vehicles.

A new division at GM

The new division, aptly named, GM Energy, is also aimed at Tesla, which is a major force in the energy generation and storage market. GM has said it plans to overtake Tesla CEO Elon Musk in outright vehicle sales and will be able to challenge on this front as well. 

[a table of results, not part of this piece]
+++
## Crystal structure (computed, ±0.03 eV per atom)

Li3In2P3O12
Space group R-3 (No. 148), 120 atoms in the conventional cell
Cell: a = 8.486 Å, c = 23.161 Å
Li ×18 at 0.6414 0.0199 0.2864; neighbours 4 O at 1.91–2.16 Å
In ×6 at 0.3333 0.6667 0.0125; neighbours 6 O at 2.12–2.14 Å
In ×6 at 0.6667 0.3333 0.1875; neighbours 6 O at 2.09–2.18 Å
P ×18 at 0.9632 0.6304 0.0824; neighbours 4 O at 1.49–1.57 Å
O ×18 at 0.6020 0.4945 0.2456; neighbours 1 P at 1.54 Å, 1 Li at 1.91 Å, 1 In at 2.18 Å
O ×18 at 0.2062 0.0051 0.1963; neighbours 1 P at 1.49 Å, 1 In at 2.09 Å
O ×18 at 0.4130 0.2356 0.0321; neighbours 1 P at 1.57 Å, 2 Li at 1.95–2.16 Å, 1 In at 2.14 Å
O ×18 at 0.2310 0.8042 0.2703; neighbours 1 P at 1.54 Å, 1 Li at 1.94 Å, 1 In at 2.12 Å
Volume 240.7 Å³ per formula unit, formation energy −49.85 eV per formula unit
Same arrangement of atoms: Li3V2P3O12, Li3Mo2P3O12, Li3Cr2P3O12, Li3W2P3O12
+++

Travis Hester, GM’s chief EV officer, said the company is making a serious grab for a piece of what is potentially a $120-$150bn market for energy storage and generation goods and services.

The main focus of the programme is to make GM’s brand synonymous with a whole host of products and services that would orbit the EVs and their rechargeable lithium-ion batteries, not just EVs alone.

Keeping up in the marketplace

Hester has said that GM noticed Elon Musk’s moves in the energy markets and sees an opportunity for itself. Revenues in Tesla’s energy arm have been growing steadily over the last few years, to $866m in the second quarter of 2022.

In addition to Tesla, there are a host of smaller lesser-known firms that sell these products like Generac and Fluence Energy, which sell different energy product types, but both share in this home battery and solar panel products line.

“They don’t have a vehicle,” Hester said of those smaller companies, in a statement. “And frankly, they don’t have the dealer network that we have.”

“At that moment, that electrification moment, they have to decide how they’re going to run that vehicle,” he said. “They have to decide are they going to buy a standard charger for their home? Is it going to be a bi-directional charger? Do they want to add stationary storage as a fixed box? Do they want to do solar? And they can go as far into that ecosystem or as little as possible depending on their individual needs.” 

GM Energy will have three units: Ultium Home, Ultium Commercial, and Ultium Charge 360, which is the company’s EV charging system programme.

The GM Energy Division will sell a range of residential and commercial products and services, including bi-directional charging equipment, vehicle-to-home (V2H) and vehicle-to-grid (V2G) equipment, as well as stationary storage, solar products, software applications, cloud management tools, microgrid solutions and hydrogen fuel cells.

Some EVs can power a home

Many EVs are being advertised as having the capacity to be a backup power source in the event of a blackout. The Chevy Silverado EV, sporting a 200kWh battery pack can power the average home for 21 days. This virtual power plant option is also part of GM Energy’s plan.

GM is still testing its V2H service in partnership with California’s PG&E utilising a small sample of homes in California and is planning to expand to more homes in 2023. The solar products won’t be available until 2024, which makes the launch for the major line of products still a ways into the future.

The automaker resisted calls from Wall Street to spinoff its EV business as a separate unit, arguing that plug-in power is GM’s future. 

“It’s [GM Energy] not a business unit,” said Hester. “It’s our business as we go forward.”